Starting at the line with "Volume 607.4", write out the rest of the lines further on.

~~~
## Relaxed crystal structures (calculated, from a machine-learned potential, ±0.7 kcal/mol per atom)

### MgSm2Cr2O8
Space group C2 (No. 5), 26 atoms in the conventional cell
Cell: a = 6.389 Å, b = 10.293 Å, c = 6.192 Å, β = 120.60 °
Sm ×2 at 0.5000 0.0974 0.5000; neighbours 8 O at 2.28–2.55 Å
Sm ×2 at 0.5000 0.8751 0.0000; neighbours 8 O at 2.36–2.50 Å
Mg ×2 at 0.5000 0.3861 0.5000; neighbours 4 O at 1.96 Å
Cr ×2 at 0.5000 0.6481 0.5000; neighbours 4 O at 1.73–1.84 Å
Cr ×2 at 0.5000 0.3712 0.0000; neighbours 4 O at 1.75–1.79 Å
O ×4 at 0.2687 0.9609 0.1725; neighbours 1 Cr at 1.75 Å, 2 Sm at 2.28–2.39 Å
O ×4 at 0.6164 0.7315 0.3407; neighbours 1 Cr at 1.73 Å, 2 Sm at 2.36–2.53 Å
O ×4 at 0.2418 0.0258 0.6574; neighbours 1 Cr at 1.84 Å, 1 Mg at 1.97 Å, 2 Sm at 2.42–2.46 Å
O ×4 at 0.5776 0.2850 0.7999; neighbours 1 Cr at 1.79 Å, 1 Mg at 1.96 Å, 2 Sm at 2.50–2.55 Å
Volume 175.3 Å³ per formula unit, formation energy −835 kcal/mol

### Mg30CrSnO32
Space group P4/mmm (No. 123), 64 atoms in the conventional cell
Cell: a = 8.480 Å, c = 8.447 Å
Mg ×2 at 0.0000 0.5000 0.0000; neighbours 6 O at 1.95–2.15 Å
Mg ×2 at 0.0000 0.5000 0.5000; neighbours 6 O at 2.03–2.14 Å
Mg ×1 at 0.0000 0.0000 0.0000; neighbours 6 O at 2.09–2.12 Å
Mg ×1 at 0.0000 0.0000 0.5000; neighbours 6 O at 2.10 Å
Mg ×8 at 0.7562 0.5000 0.2542; neighbours 6 O at 2.07–2.18 Å
Mg ×8 at 0.7507 0.0000 0.2506; neighbours 6 O at 2.11–2.13 Å
Mg ×4 at 0.7546 0.7546 0.0000; neighbours 6 O at 2.08–2.16 Å
Mg ×4 at 0.7510 0.7510 0.5000; neighbours 6 O at 2.11–2.13 Å
Cr ×1 at 0.5000 0.5000 0.5000; neighbours 6 O at 1.96–2.21 Å
Sn ×1 at 0.5000 0.5000 0.0000; neighbours 6 O at 2.26–2.29 Å
O ×4 at 0.5000 0.7698 0.0000; neighbours 5 Mg at 1.95–2.16 Å, 1 Sn at 2.29 Å
O ×4 at 0.5000 0.7603 0.5000; neighbours 5 Mg at 2.03–2.13 Å, 1 Cr at 2.21 Å
O ×4 at 0.0000 0.7534 0.0000; neighbours 6 Mg at 2.08–2.15 Å
O ×4 at 0.0000 0.7519 0.5000; neighbours 6 Mg at 2.10–2.14 Å
O ×8 at 0.7494 0.7494 0.2498; neighbours 6 Mg at 2.11 Å
O ×2 at 0.5000 0.5000 0.2677; neighbours 1 Cr at 1.96 Å, 4 Mg at 2.18 Å, 1 Sn at 2.26 Å
O ×4 at 0.0000 0.5000 0.2520; neighbours 6 Mg at 2.07–2.13 Å
O ×2 at 0.0000 0.0000 0.2505; neighbours 6 Mg at 2.11 Å
Volume 607.4 Å³ per formula unit, formation energy −4375 kcal/mol
Same arrangement of atoms: Mg30CdSnO32, Mg30SnNbO32, Mg30CdNbO32, SrMg30HfO32

### Mg6CrSnO8
Space group Pmm2 (No. 25), 16 atoms in the conventional cell
Cell: a = 4.050 Å, b = 8.306 Å, c = 5.325 Å
Mg ×1 at 0.0000 0.0000 0.5438; neighbours 5 O at 2.03–2.10 Å
Mg ×1 at 0.0000 0.5000 0.4329; neighbours 5 O at 2.07–2.13 Å
Mg ×2 at 0.5000 0.2498 0.5479; neighbours 5 O at 2.07–2.11 Å
Mg ×2 at 0.0000 0.2547 0.0485; neighbours 5 O at 2.04–2.22 Å
Cr ×1 at 0.5000 0.5000 0.9664; neighbours 5 O at 1.98–2.42 Å
Sn ×1 at 0.5000 0.0000 0.0292; neighbours 5 O at 2.10–2.23 Å
O ×2 at 0.5000 0.2623 0.9357; neighbours 1 Cr at 1.98 Å, 3 Mg at 2.07–2.11 Å, 1 Sn at 2.23 Å
O ×2 at 0.0000 0.2432 0.4339; neighbours 5 Mg at 2.05–2.13 Å
O ×1 at 0.5000 0.0000 0.6201; neighbours 4 Mg at 2.07–2.11 Å, 1 Sn at 2.18 Å
O ×1 at 0.5000 0.5000 0.5110; neighbours 4 Mg at 2.07–2.09 Å, 1 Cr at 2.42 Å
O ×1 at 0.0000 0.0000 0.9247; neighbours 3 Mg at 2.03–2.22 Å, 2 Sn at 2.10 Å
O ×1 at 0.0000 0.5000 0.0400; neighbours 3 Mg at 2.04–2.09 Å, 2 Cr at 2.06 Å
Volume 179.1 Å³ per formula unit, formation energy −929 kcal/mol

### Mg6CrSnO8
Space group Pm (No. 6), 16 atoms in the conventional cell
Cell: a = 4.093 Å, b = 4.093 Å, c = 11.024 Å, β = 100.30 °
~~~

Volume 607.4 Å³ per formula unit, formation energy −4375 kcal/mol
Same arrangement of atoms: Mg30CdSnO32, Mg30SnNbO32, Mg30CdNbO32, SrMg30HfO32

### Mg6CrSnO8
Space group Pmm2 (No. 25), 16 atoms in the conventional cell
Cell: a = 4.050 Å, b = 8.306 Å, c = 5.325 Å
Mg ×1 at 0.0000 0.0000 0.5438; neighbours 5 O at 2.03–2.10 Å
Mg ×1 at 0.0000 0.5000 0.4329; neighbours 5 O at 2.07–2.13 Å
Mg ×2 at 0.5000 0.2498 0.5479; neighbours 5 O at 2.07–2.11 Å
Mg ×2 at 0.0000 0.2547 0.0485; neighbours 5 O at 2.04–2.22 Å
Cr ×1 at 0.5000 0.5000 0.9664; neighbours 5 O at 1.98–2.42 Å
Sn ×1 at 0.5000 0.0000 0.0292; neighbours 5 O at 2.10–2.23 Å
O ×2 at 0.5000 0.2623 0.9357; neighbours 1 Cr at 1.98 Å, 3 Mg at 2.07–2.11 Å, 1 Sn at 2.23 Å
O ×2 at 0.0000 0.2432 0.4339; neighbours 5 Mg at 2.05–2.13 Å
O ×1 at 0.5000 0.0000 0.6201; neighbours 4 Mg at 2.07–2.11 Å, 1 Sn at 2.18 Å
O ×1 at 0.5000 0.5000 0.5110; neighbours 4 Mg at 2.07–2.09 Å, 1 Cr at 2.42 Å
O ×1 at 0.0000 0.0000 0.9247; neighbours 3 Mg at 2.03–2.22 Å, 2 Sn at 2.10 Å
O ×1 at 0.0000 0.5000 0.0400; neighbours 3 Mg at 2.04–2.09 Å, 2 Cr at 2.06 Å
Volume 179.1 Å³ per formula unit, formation energy −929 kcal/mol

### Mg6CrSnO8
Space group Pm (No. 6), 16 atoms in the conventional cell
Cell: a = 4.093 Å, b = 4.093 Å, c = 11.024 Å, β = 100.30 °